There are fewer types of malware infections more frustrating and annoying than a rootkit with backdoor capabilities. Over the past couple of years, we’ve seen the emergence of this new, tough-to-fight infectious code, and its transformation from nuisance to severe threat.
With the hard work and perseverance of Threat Research Analyst and master reverse-engineer Marco Giuliani, we’re proud to release the latest build of a tool we’ve used internally to clean the infections from the notable ZeroAccess rootkit off of victims’ computers. AntiZeroAccess exploits many of the vulnerabilities that Marco discovered in the rootkit to cleanly remove the rootkit code from infected machines.
The free tool removes the rootkit but does not restore the Access Control Lists (ACLs) that have been modified by the rootkit. For that, you’ll probably want to use a free tool like SetACL, which can make software functional that ZeroAccess disabled by modifying its ACL.

is this tool 32bit only? i tried running this on a windows 7 64bit system and the tool gave many errors.
Yes, the tool is for 32 bit only because the main infection of ZeroAccess does infect only 32 bit versions of Windows. About the 64 bit infection of ZeroAccess – which is completely different from the 32 bit one – Windows SecureAnywhere has been updated to remove this threat as well
Fine, this article charmed me. A lot of thanks for you
Where does one go about downloading Set ACL?
Try this link
What does it mean if the end of the program always states:
“Your system is not infected by ZeroAccess/Max++ Rootkit!”
but the beginning of the log shows:
Pasted in at this point: calculated results
<<<
Relaxed crystal structure (calculated, machine-learned potential, ±0.7 kcal/mol per atom)

### AgCd3Hf3F20
Space group P6_3/m (No. 176), 54 atoms in the conventional cell
Cell: a = 10.489 Å, c = 8.320 Å
Hf ×6 at 0.5850 0.7223 0.2500; neighbours 7 F at 1.98–2.09 Å
Cd ×6 at 0.2698 0.8359 0.7500; neighbours 7 F at 2.19–2.44 Å
Ag ×2 at 0.0000 0.0000 0.7500; neighbours 5 F at 2.08–2.30 Å
F ×6 at 0.5855 0.5263 0.2500; neighbours 1 Hf at 2.06 Å, 2 Cd at 2.34–2.44 Å
F ×6 at 0.7656 0.9653 0.7500; neighbours 1 Hf at 2.07 Å, 1 Ag at 2.30 Å, 1 Cd at 2.30 Å
F ×6 at 0.5507 0.1846 0.7500; neighbours 2 Hf at 2.09 Å
F ×12 at 0.4249 0.2801 0.9881; neighbours 1 Hf at 1.98 Å, 1 Cd at 2.19 Å
F ×6 at 0.7744 0.7192 0.7500; neighbours 1 Hf at 2.04 Å, 1 Cd at 2.24 Å
F ×2 at 0.0000 0.0000 0.0000; neighbours 2 Ag at 2.08 Å
F ×2 at 0.3333 0.6667 0.7500; neighbours 3 Cd at 2.19 Å
Volume 396.4 Å³ per formula unit, formation energy -1977 kcal/mol
Same arrangement of atoms: AgCd3Zr3F20


# Relaxed crystal structures (calculated, ±0.05 eV/atom)

### CaSm3
Space group P6_3/mmc (No. 194), 8 atoms in the conventional cell
Cell: a = 7.374 Å, c = 5.924 Å
Ca ×2 at 0.6667 0.3333 0.2500
Sm ×6 at 0.3264 0.1632 0.7500
Volume 139.5 Å³ per formula unit, formation energy 0.128 eV/atom

---

### CaSmZn2
Space group Fm-3m (No. 225), 16 atoms in the conventional cell
Cell: a = 7.263 Å
Ca ×4 at 0.5000 0.5000 0.5000
Sm ×4 at 0.0000 0.0000 0.0000
Zn ×8 at 0.2500 0.7500 0.7500
Volume 95.8 Å³ per formula unit, formation energy -0.260 eV/atom

---

### Ca7Sn6
Space group Pnma (No. 62), 52 atoms in the conventional cell
Cell: a = 7.848 Å, b = 23.616 Å, c = 8.419 Å
Ca ×8 at 0.4968 0.3359 0.6751
Ca ×8 at 0.3281 0.3521 0.1792
Ca ×8 at 0.1689 0.9783 0.3260
Ca ×4 at 0.1661 0.2500 0.4937
Sn ×8 at 0.5000 0.4420 0.4463
Sn ×8 at 0.3404 0.9010 0.0251
Sn ×4 at 0.2940 0.2500 0.8882
Sn ×4 at 0.0410 0.2500 0.1352
Volume 390.1 Å³ per formula unit, formation energy -0.693 eV/atom

---

### Ca31Sn20
Space group I4/mcm (No. 140), 204 atoms in the conventional cell
Cell: a = 12.451 Å, c = 39.724 Å
Ca ×32 at 0.7108 0.4224 0.1369
Ca ×32 at 0.7864 0.9149 0.2878
Ca ×8 at 0.5000 0.0000 0.1621
Ca ×8 at 0.0000 0.5000 0.0734
Ca ×32 at 0.5552 0.7099 0.4470
Ca ×8 at 0.1659 0.6659 0.0000
Ca ×4 at 0.5000 0.0000 0.2500
Sn ×16 at 0.1979 0.3021 0.4251
Sn ×16 at 0.3468 0.1532 0.2086
Sn ×8 at 0.0000 0.0000 0.3268
Sn ×16 at 0.1616 0.3384 0.1238
Sn ×8 at 0.4128 0.9128 0.0000
Sn ×8 at 0.5000 0.5000 0.4051
Sn ×4 at 0.5000 0.5000 0.0000
Sn ×4 at 0.0000 0.0000 0.2500
Volume 1539.5 Å³ per formula unit, formation energy -0.710 eV/atom


Relaxed crystal structure (calculated, ±0.7 kcal/mol per atom)

MgMoW2Se4S2
Space group P3m1 (No. 156), 10 atoms in the conventional cell
Cell: a = 3.231 Å, c = 21.739 Å
Mg ×1 at 0.6667 0.3333 0.8489; neighbours 2 Se at 2.84–2.90 Å
Mo ×1 at 0.3333 0.6667 0.0570; neighbours 6 Se at 2.51 Å
W ×1 at 0.3333 0.6667 0.6377; neighbours 6 Se at 2.52 Å
W ×1 at 0.6667 0.3333 0.3471; neighbours 6 S at 2.42 Å
Se ×1 at 0.6667 0.3333 0.9793; neighbours 3 Mo at 2.52 Å, 1 Mg at 2.84 Å
Se ×1 at 0.6667 0.3333 0.5599; neighbours 3 W at 2.52 Å
Se ×1 at 0.6667 0.3333 0.1344; neighbours 3 Mo at 2.51 Å
Se ×1 at 0.6667 0.3333 0.7156; neighbours 3 W at 2.52 Å, 1 Mg at 2.90 Å
S ×1 at 0.3333 0.6667 0.4180; neighbours 3 W at 2.42 Å
S ×1 at 0.3333 0.6667 0.2761; neighbours 3 W at 2.42 Å
Volume 196.5 Å³ per formula unit, formation energy −152 kcal/mol

* * *

Crystal structures of MoWSe3S (±4 kJ/mol)
>>>
The page goes on here.
Check rootkit device: Found!
System Disk class driver state: Infected!
Current analysis path: C:WINDOWSsystem32Drivers
Check file “abp480n5.sys”… Clean!
Can’t get rid of this bugger!
I had big hopes for this new tool, unfortunately it did little to fix the problem. The tool has no problem detecting
the rootkit Zeroaccess. However, it does not remove, stop or delete the associated .sys files or the Zerroaccess rootkit. I continue to see through the system process tree a system file that I’ve identified as the problem. 2655147966:1101577569.exe
After running the tool I received the following message in the log file.
Checkfile “725E.sys is infected!
Checkfile “acpi.sys error
I’ve run he tool several times with the same outcome.
Any help would be greatly appreciated.
Hi Justin,
please give again the new online tool a try, we have updated it to remove latest release of ZeroAccess.
What’s the link to the online tool that you refer to? Thanks.
The link to download this ZeroAccess remover is located on the right side of this blog and is labeled “Download the ZeroAccess/Max++ rootkit remover”.
Is there a version of this that works on 64-bit systems?
ZeroAccess 64 bit is a totally different infection from the 32 bit one. We are going to release the fix embedded in our Webroot SecureAnywhere product
For all those interested in the permission that have been changed, your security tab can be restored by opening up your folder options(windows XP, Vista, 7), select the “view” tab, and scroll all the way to the bottom and uncheck “use simple file sharing”. This will allow the security tab to show again enabling you to change ACL permissions through the GUI rather than a 3rd party tool.
Cheers 🙂
Hey, great work on the ZeroAccess removal tool. I used AntiZeroAccess on an infected machine and it did the job. I noticed that the fake windows updates folder is still there after the removal (C:WINDOWS$NtUninstallKBxxxxx$). Is is nessary to remove this folder? If so, how?
thanks for your comment! The folder itself contains just crypted unused code, so it is actually harmless. Anyway it’s not easy to manually remove it because of the uncommon settings used by the rootkit to set it up. I’m looking for the easiest way to remove it, and I’ll write the needed steps here below. Stay tuned. Thanks!
Thanks Marco!
The new update is working great! Thanks Marco for all your hard work!
Great to hear this! Thanks for your positive comment!
I tried the new update and whenever the process is finished the files infected are cleaned but , after the restart a different file is infected and so on.
Any help?
Cheers 🙂
Hi Joseph — Could you please email with a log of AntiZeroAccess and be sure to send it attention to Marco Giuliani so we can forward it to him for analysis and response? Thanks very much.
Check rootkit device: Found!
'''
# Crystal structure (computed, ±0.7 kcal/mol per atom)

### Rb2LiRhF6
Space group Fm-3m (No. 225), 40 atoms in the conventional cell
Cell: a = 8.159 Å
Rb ×8 at 0.7500 0.7500 0.2500; neighbours 12 F at 2.89 Å
Li ×4 at 0.0000 0.0000 0.0000; neighbours 6 F at 2.10 Å
Rh ×4 at 0.0000 0.0000 0.5000; neighbours 6 F at 1.98 Å
F ×24 at 0.7425 0.5000 0.5000; neighbours 1 Rh at 1.98 Å, 1 Li at 2.10 Å, 4 Rb at 2.89 Å
Volume 135.8 Å³ per formula unit, formation energy -604 kcal/mol


## Relaxed crystal structures (computed, machine-learned potential, ±0.05 eV per atom)

### Pr4FeS7
Space group P2_1 (No. 4), 24 atoms in the conventional cell
Cell: a = 9.569 Å, b = 6.796 Å, c = 9.655 Å, β = 118.18 °
Pr ×2 at 0.3053 0.7588 0.1744; neighbours 8 S at 2.65–3.79 Å
Pr ×2 at 0.8801 0.7121 0.1653; neighbours 7 S at 2.74–3.16 Å
Pr ×2 at 0.3375 0.7098 0.6159; neighbours 8 S at 2.73–3.84 Å
Pr ×2 at 0.1280 0.1853 0.3679; neighbours 7 S at 2.63–3.55 Å
Fe ×2 at 0.4955 0.5551 0.0021; neighbours 6 S at 2.44–2.72 Å
S ×2 at 0.3820 0.3282 0.1171; neighbours 2 Fe at 2.44–2.72 Å, 3 Pr at 2.81–3.13 Å
S ×2 at 0.7398 0.3195 0.1312; neighbours 2 Fe at 2.61–2.69 Å, 4 Pr at 2.80–3.44 Å
S ×2 at 0.3791 0.3183 0.7658; neighbours 2 Fe at 2.58–2.67 Å, 4 Pr at 2.82–3.55 Å
S ×2 at 0.4122 0.9981 0.4496; neighbours 5 Pr at 2.76–3.79 Å
S ×2 at 0.0363 0.0079 0.0804; neighbours 5 Pr at 2.76–3.47 Å
S ×2 at 0.0236 0.8848 0.4725; neighbours 5 Pr at 2.67–3.84 Å
S ×2 at 0.1785 0.5540 0.3206; neighbours 4 Pr at 2.63–2.74 Å
Volume 276.7 Å³ per formula unit, formation energy -23.84 eV per formula unit

### Sc2NiGa8
Space group P4/mmm (No. 123), 11 atoms in the conventional cell
Cell: a = 4.107 Å, c = 10.610 Å
Sc ×2 at 0.5000 0.5000 0.3111; neighbours 12 Ga at 2.85–2.90 Å, 1 Ni at 3.30 Å, 5 Sc at 4.01–4.11 Å
Ga ×4 at 0.5000 0.0000 0.1243; neighbours 2 Ni at 2.44 Å, 7 Ga at 2.64–2.90 Å, 2 Sc at 2.85 Å
Ga ×2 at 0.5000 0.0000 0.5000; neighbours 4 Sc at 2.87 Å, 8 Ga at 2.90 Å
Ga ×2 at 0.0000 0.0000 0.3063; neighbours 8 Ga at 2.82–2.91 Å, 4 Sc at 2.90 Å
Ni ×1 at 0.5000 0.5000 0.0000; neighbours 8 Ga at 2.44 Å, 2 Sc at 3.30 Å
Volume 179.0 Å³ per formula unit, formation energy -5.60 eV per formula unit

### Li3Fe3NbO8
Space group R-3m (No. 166), 45 atoms in the conventional cell
Cell: a = 5.976 Å, c = 14.615 Å
Li ×9 at 0.8333 0.6667 0.1667; neighbours 6 O at 2.15–2.20 Å
Nb ×3 at 0.3333 0.6667 0.6667; neighbours 6 O at 1.98 Å
Fe ×9 at 0.1667 0.3333 0.3333; neighbours 6 O at 2.03–2.08 Å
O ×6 at 0.3333 0.6667 0.9267; neighbours 3 Fe at 2.03 Å, 3 Li at 2.20 Å
O ×18 at 0.5080 0.0160 0.2580; neighbours 1 Nb at 1.98 Å, 2 Fe at 2.08 Å, 2 Li at 2.15 Å
Volume 150.7 Å³ per formula unit, formation energy -31.20 eV per formula unit

### Na8Al3NbSi4P2O24
Space group P1 (No. 1), 126 atoms in the conventional cell
Cell: a = 8.736 Å, b = 8.750 Å, c = 21.238 Å, α = 90.26 °, β = 90.03 °, γ = 119.94 °
Na: neighbours 6 to 8 O at 2.27–3.03 Å
Nb: neighbours 6 O at 1.87–2.10 Å
Al: neighbours 6 O at 1.79–2.17 Å
Si: neighbours 4 O at 1.58–1.67 Å
P: neighbours 4 O at 1.51–1.57 Å
O: neighbours 0 to 1 P at 1.51–1.57 Å, 0 to 1 Al at 1.79–2.17 Å, 1 to 3 Na at 2.27–3.03 Å, 0 to 1 Si at 1.58–1.67 Å, 0 to 1 Nb at 1.87–2.10 Å
Volume 469.0 Å³ per formula unit, formation energy -120.06 eV per formula unit

### Bi2S3O12
Space group C2/c (No. 15), 68 atoms in the conventional cell
Cell: a = 17.253 Å, b = 6.762 Å, c = 8.255 Å, β = 101.47 °
Bi ×8 at 0.6497 0.8957 0.5541; neighbours 9 O at 2.26–2.85 Å
'''
(end of the data)
System Disk class driver state: Infected!!!
but in the end “not infected”
process numbers:numbers.exe still exists
Here is the log
“Check rootkit device: Not Found!
System Disk class driver state: Infected!”
Then all files are clean. And in the end:
“Your system is not infected by ZeroAccess/Max++ Rootkit!”
How to get rid off “System Disk class driver state: Infected!”
Glad to see that Webroot has released an effective tool for removing this. I was part of the very beginning of Webroot’s AMR team and am happy to be able to promote a Webroot tool.